Japanese Cheese Cake mini. This video shows how to create mini japanese cheese cake. Heat water in a pot in a medium. This Japanese cheesecake recipe calls for the following main ingredients: Cream cheese.
Perfect Japanese Cheesecake / cotton cheesecake recipe for a pillowy soft, light-as-air & heavenly cheesecake, no crack top & straight side.
Japanese Cheesecake has the tangy, creamy flavor of cheesecake, with the moist, cotton-soft texture of soufflé.
It's a match made in heaven.
bunda bisa memasak Japanese Cheese Cake mini menggunakan 11 bahan dan 11 Langkah. Begini caranya masak itu.
Bahan-bahan membuat Japanese Cheese Cake mini
- Anda membutuhkan of Bahan A:.
- Ini 125 gr of cream cheese.
- Ini 30 gr of butter.
- Ini 50 ml of susu cair ultra biru.
- Persiapkan 3 of kuning telur.
- Anda membutuhkan 30 gr of tepung kunci biru.
- Ini 10 gr of maizena.
- Anda membutuhkan of Bahan B:.
- Ini 3 of putih telur.
- Ini 1/2 sdt of air lemon.
- Anda membutuhkan 70 gr of gula castor.
My Japanese Cheesecake Recipe has the same cotton-soft sweetness and jiggly nature - now simplified from the usual complex methods of other recipes. See more ideas about Cake recipes, Food and drink, Japanese cheesecake. Soft, light, incredibly moist and diet-friendly Japanese cheesecake delivers a delicious rich flavor of cream cheese with a subtle tanginess of lemon. Wanna make Instant Pot Japanese Cheesecake?
step by step Membuat Japanese Cheese Cake mini
- Siapkan semua bahan dan timbang masing2..
- Panaskan dalam panci campuran cream cheese, butter dan susu dg metode boiler sampai mencair..
- Matikan api, angkat panci, setelah hangat2 kuku, masukkan kuning telur, aduk rata, lanjut masukkan tepung kunci biru dan maizena. Aduk kembali sampai rata. Sisihkan..
- Di wadah yg lain, mixer putih telur dg kecepatan rendah, stlh itu masukkan air lemon, dan sedikit demi sedikit masukkan gula castor, mixer dg kecepatan tinggi. Sampai soft peak..
- Ambil sepertiga bagian putih telur ke adonan kuning telur, aduk rata. Ambil lagi sepertiga nya, aduk kembali..
- Adonan kuning telur masukkan ke putih telur, aduk kembali sampai rata..
- Tuang ke dalam cetakan, krn pakai loyang bongkar pasang, jd mesti dibungkus dg aluminium foil seperti di foto. (agar air tdk rembes masuk ke adonan pas dioven dg metode au bain marie)..
- Krn takut tumpah, he he he, jd ada yg sedikit dituang di ramekin kecil..
- Oven dg suhu 170C api atas bawah selama krg lbh 60 menit atau sesuai oven masing2 dg sistem au bain marie (loyang adonan ditaruh di loyang yg lbh besar yg sdh diberi air panas setinggi 1 cm an)..
- Ini tadi dioven selama 55 menit. Biarkan bbrp saat di dlm oven sesudah dimatikan ovennya. Agar tidak kempes..
- Hasilnya lembut menul2 😄.
My name is Corrie Cooks and I am here to help! Have you tried Japanese cheesecake before? Japanese cheesecake is pillowy soft, with cottony texture and soufflé like crumbs. When it is fresh from the oven, the cake is so soft. First, I whip the softened cream cheese until it is light and fluffy.

Copy the lines further down from the one with "1.251 1.319" on.

____________
Calculated positions (Å), relaxed molecules. Atoms in no particular order

atom x y z
C1 0.593 -0.693 -1.961
H2 -1.197 -1.690 -1.369
C3 -0.602 -2.179 1.357
H4 0.340 4.282 0.253
H5 -0.421 -3.086 1.910
O6 0.692 3.520 0.731
H7 -0.990 0.017 -0.086
C8 -0.449 -1.506 -2.124
O9 -0.964 2.551 -0.427
H10 1.330 -1.469 1.337
F11 -1.892 -2.040 1.009
H12 1.415 1.251 1.319
O13 0.918 0.053 -0.873
H14 1.326 -0.541 -2.740
C15 0.045 -0.025 0.253
C16 0.354 1.207 1.078
C17 -0.058 2.465 0.359
H18 -0.552 -2.008 -3.073
H19 -0.201 1.171 2.017
C20 0.312 -1.279 1.027

Bonds of each atom but hydrogen, with their lengths:
C1: C8 1.332, O13 1.359, H14 1.080
C3: H5 1.078, F11 1.343, C20 1.324
O6: H4 0.966, C17 1.347
C8: C1 1.332, H2 1.079, H18 1.079
O9: C17 1.203
F11: C3 1.343
O13: C1 1.359, C15 1.427
C15: H7 1.090, O13 1.427, C16 1.515, C20 1.498
C16: H12 1.089, C15 1.515, C17 1.506, H19 1.091
C17: O6 1.347, O9 1.203, C16 1.506
C20: C3 1.324, H10 1.081, C15 1.498

Double bonds: C1=C8, C3=C20, O9=C17

SMILES: C=CO[C@@H](/C=C\F)CC(=O)O

Atoms in the order of the SMILES: C8, C1, O13, C15, C20, C3, F11, C16, C17, O9, O6


atom x y z
H1 0.068 -0.335 -2.399
C2 -0.383 -0.423 1.024
H3 -1.503 -2.270 -0.530
H4 0.796 1.978 1.461
C5 0.062 -0.035 -0.342
C6 -1.464 -2.509 -2.619
H7 -2.098 -3.383 -2.627
H8 1.109 -1.884 1.311
H9 1.807 3.673 0.129
H10 -1.811 0.007 2.576
H11 -2.463 0.056 0.928
H12 -1.466 1.375 1.504
C13 -1.137 -1.891 -1.475
H14 3.068 2.741 -0.209
H15 2.183 0.973 1.190
O16 1.158 1.647 -1.612
C17 -0.297 -0.712 -1.450
H18 -1.100 -2.145 -3.571
N19 2.387 2.938 0.514
H20 -0.080 -1.648 2.711
C21 -1.597 0.291 1.548
C22 1.578 1.758 0.731
C23 0.249 -1.371 1.719
C24 0.935 1.171 -0.516

Bonds of each atom but hydrogen, with their lengths:
C2: C5 1.488, C21 1.503, C23 1.335
C5: C2 1.488, C17 1.347, C24 1.499
C6: H7 1.080, C13 1.341, H18 1.082
C13: H3 1.082, C6 1.341, C17 1.448
O16: C24 1.216
C17: H1 1.084, C5 1.347, C13 1.448
N19: H9 1.012, H14 1.013, C22 1.447
C21: C2 1.503, H10 1.088, H11 1.091, H12 1.093
C22: H4 1.092, H15 1.092, N19 1.447, C24 1.521
C23: C2 1.335, H8 1.081, H20 1.081
C24: C5 1.499, O16 1.216, C22 1.521

Double bonds: C2=C23, C5=C17, C6=C13, O16=C24

SMILES: C=C/C=C(\C(=C)C)C(=O)CN

Atoms in the order of the SMILES: C6, C13, C17, C5, C2, C23, C21, C24, O16, C22, N19

-----

# Deprotonation enthalpy by substituent, calculated (isolated molecules, 298.15 K, machine-learned potential, ±0.5 kcal/mol)

substituent: molecule, product, deprotonation enthalpy (kcal/mol)
mercapto: CC(=O)CC(=O)C(=O)CS, CC(=O)CC(=O)C(=O)[CH-]S, 335.6
chloromethyl: CC(=O)CC(=O)C(=O)CCCl, CC(=O)CC(=O)C(=O)[CH-]CCl, 336.5
chloro: CC(=O)CC(=O)C(=O)CCl, CC(=O)CC(=O)C(=O)[CH-]Cl, 337.3
phenoxy: CC(=O)CC(=O)C(=O)COc1ccccc1, CC(=O)CC(=O)C(=O)[CH-]Oc1ccccc1, 339.7
H: CC(=O)CC(=O)C(C)=O, [CH2-]C(=O)C(=O)CC(C)=O, 348.7

-----

Reaction enthalpies from bond strengths (computed, gas phase, 298.15 K, bond dissociation enthalpies in kJ/mol, machine-learned potential, ±1.9 kJ/mol)

O=C([SiH3])C(=O)c1ccc(F)cc1 + ClCl -> Cl + O=C([SiH3])C(=O)c1ccc(F)c(Cl)c1: ΔH -108.5 kJ/mol
  broken: H-C in O=C([SiH3])C(=O)c1ccc(F)cc1 482.7, Cl-Cl in ClCl 242.0
  formed: H-Cl in Cl 431.1, C-Cl in O=C([SiH3])C(=O)c1ccc(F)c(Cl)c1 402.1

O=CC(=O)C1CC1 + [H][H] -> C1CC1 + O=CC=O: ΔH 14.4 kJ/mol
  broken: C-C in O=CC(=O)C1CC1 400.3, H-H in [H][H] 435.4
  formed: C-H in C1CC1 454.7, C-H in O=CC=O 366.6

O=CC(=O)C1CO1 + Cl -> O=CC(=O)C1(Cl)CO1 + [H][H]: ΔH 74.1 kJ/mol
  broken: C-H in O=CC(=O)C1CO1 391.6, Cl-H in Cl 431.1
____________

H12 1.415 1.251 1.319
O13 0.918 0.053 -0.873
H14 1.326 -0.541 -2.740
C15 0.045 -0.025 0.253
C16 0.354 1.207 1.078
C17 -0.058 2.465 0.359
H18 -0.552 -2.008 -3.073
H19 -0.201 1.171 2.017
C20 0.312 -1.279 1.027

Bonds of each atom but hydrogen, with their lengths:
C1: C8 1.332, O13 1.359, H14 1.080
C3: H5 1.078, F11 1.343, C20 1.324
O6: H4 0.966, C17 1.347
C8: C1 1.332, H2 1.079, H18 1.079
O9: C17 1.203
F11: C3 1.343
O13: C1 1.359, C15 1.427
C15: H7 1.090, O13 1.427, C16 1.515, C20 1.498
C16: H12 1.089, C15 1.515, C17 1.506, H19 1.091
C17: O6 1.347, O9 1.203, C16 1.506
C20: C3 1.324, H10 1.081, C15 1.498

Double bonds: C1=C8, C3=C20, O9=C17

SMILES: C=CO[C@@H](/C=C\F)CC(=O)O

Atoms in the order of the SMILES: C8, C1, O13, C15, C20, C3, F11, C16, C17, O9, O6


atom x y z
H1 0.068 -0.335 -2.399
C2 -0.383 -0.423 1.024
H3 -1.503 -2.270 -0.530
H4 0.796 1.978 1.461
C5 0.062 -0.035 -0.342
C6 -1.464 -2.509 -2.619
H7 -2.098 -3.383 -2.627
H8 1.109 -1.884 1.311
H9 1.807 3.673 0.129
H10 -1.811 0.007 2.576
H11 -2.463 0.056 0.928
H12 -1.466 1.375 1.504
C13 -1.137 -1.891 -1.475
H14 3.068 2.741 -0.209
H15 2.183 0.973 1.190
O16 1.158 1.647 -1.612
C17 -0.297 -0.712 -1.450
H18 -1.100 -2.145 -3.571
N19 2.387 2.938 0.514
H20 -0.080 -1.648 2.711
C21 -1.597 0.291 1.548
C22 1.578 1.758 0.731
C23 0.249 -1.371 1.719
C24 0.935 1.171 -0.516

Bonds of each atom but hydrogen, with their lengths:
C2: C5 1.488, C21 1.503, C23 1.335
C5: C2 1.488, C17 1.347, C24 1.499
C6: H7 1.080, C13 1.341, H18 1.082
C13: H3 1.082, C6 1.341, C17 1.448
O16: C24 1.216
C17: H1 1.084, C5 1.347, C13 1.448
N19: H9 1.012, H14 1.013, C22 1.447
C21: C2 1.503, H10 1.088, H11 1.091, H12 1.093
C22: H4 1.092, H15 1.092, N19 1.447, C24 1.521
C23: C2 1.335, H8 1.081, H20 1.081
C24: C5 1.499, O16 1.216, C22 1.521

Double bonds: C2=C23, C5=C17, C6=C13, O16=C24

SMILES: C=C/C=C(\C(=C)C)C(=O)CN

Atoms in the order of the SMILES: C6, C13, C17, C5, C2, C23, C21, C24, O16, C22, N19

-----

# Deprotonation enthalpy by substituent, calculated (isolated molecules, 298.15 K, machine-learned potential, ±0.5 kcal/mol)

substituent: molecule, product, deprotonation enthalpy (kcal/mol)
mercapto: CC(=O)CC(=O)C(=O)CS, CC(=O)CC(=O)C(=O)[CH-]S, 335.6
chloromethyl: CC(=O)CC(=O)C(=O)CCCl, CC(=O)CC(=O)C(=O)[CH-]CCl, 336.5
chloro: CC(=O)CC(=O)C(=O)CCl, CC(=O)CC(=O)C(=O)[CH-]Cl, 337.3
phenoxy: CC(=O)CC(=O)C(=O)COc1ccccc1, CC(=O)CC(=O)C(=O)[CH-]Oc1ccccc1, 339.7
H: CC(=O)CC(=O)C(C)=O, [CH2-]C(=O)C(=O)CC(C)=O, 348.7

-----

Reaction enthalpies from bond strengths (computed, gas phase, 298.15 K, bond dissociation enthalpies in kJ/mol, machine-learned potential, ±1.9 kJ/mol)

O=C([SiH3])C(=O)c1ccc(F)cc1 + ClCl -> Cl + O=C([SiH3])C(=O)c1ccc(F)c(Cl)c1: ΔH -108.5 kJ/mol
  broken: H-C in O=C([SiH3])C(=O)c1ccc(F)cc1 482.7, Cl-Cl in ClCl 242.0
  formed: H-Cl in Cl 431.1, C-Cl in O=C([SiH3])C(=O)c1ccc(F)c(Cl)c1 402.1

O=CC(=O)C1CC1 + [H][H] -> C1CC1 + O=CC=O: ΔH 14.4 kJ/mol
  broken: C-C in O=CC(=O)C1CC1 400.3, H-H in [H][H] 435.4
  formed: C-H in C1CC1 454.7, C-H in O=CC=O 366.6

O=CC(=O)C1CO1 + Cl -> O=CC(=O)C1(Cl)CO1 + [H][H]: ΔH 74.1 kJ/mol
  broken: C-H in O=CC(=O)C1CO1 391.6, Cl-H in Cl 431.1